[Data]
~~~
# Relaxed crystal structures (calculated, machine-learned potential, ±0.05 eV/atom)

### NdNiSb
Space group P6_3/mmc (No. 194), 6 atoms in the conventional cell
Cell: a = 4.351 Å, c = 8.040 Å
Nd ×2 at 0.0000 0.0000 0.0000; neighbours 6 Sb at 3.22 Å, 6 Ni at 3.22 Å, 8 Nd at 4.02–4.35 Å
Ni ×2 at 0.3333 0.6667 0.2500; neighbours 3 Sb at 2.51 Å, 6 Nd at 3.22 Å
Sb ×2 at 0.3333 0.6667 0.7500; neighbours 3 Ni at 2.51 Å, 6 Nd at 3.22 Å
Volume 65.9 Å³ per formula unit, formation energy -1.003 eV/atom

### CsAl3Si3O12
Space group Cc (No. 9), 76 atoms in the conventional cell
Cell: a = 9.105 Å, b = 5.267 Å, c = 21.615 Å, β = 99.34 °
Cs ×4 at 0.5047 0.6114 0.2567; neighbours 12 O at 2.95–3.70 Å
Al ×4 at 0.4068 0.7722 0.4973; neighbours 6 O at 1.78–2.00 Å
Al ×4 at 0.5899 0.7860 0.9978; neighbours 6 O at 1.82–1.98 Å
Al ×4 at 0.8755 0.5961 0.3725; neighbours 4 O at 1.72–1.74 Å
Si ×4 at 0.2036 0.6123 0.3699; neighbours 4 O at 1.60–1.66 Å
Si ×4 at 0.7914 0.6158 0.1260; neighbours 4 O at 1.60–1.64 Å
Si ×4 at 0.1204 0.5991 0.1263; neighbours 4 O at 1.59–1.64 Å
O ×4 at 0.0329 0.6662 0.3407; neighbours 1 Si at 1.61 Å, 1 Al at 1.73 Å, 2 Cs at 2.95–3.43 Å
O ×4 at 0.9677 0.6189 0.1568; neighbours 2 Si at 1.63 Å, 2 Cs at 3.36–3.42 Å
O ×4 at 0.2447 0.3291 0.3526; neighbours 1 Si at 1.60 Å, 1 Al at 1.72 Å, 2 Cs at 2.99–3.70 Å
O ×4 at 0.2209 0.8505 0.1464; neighbours 2 Si at 1.63 Å, 2 Cs at 3.46–3.60 Å
O ×4 at 0.3039 0.8133 0.3395; neighbours 1 Si at 1.61 Å, 1 Al at 1.73 Å, 2 Cs at 2.96–3.39 Å
O ×4 at 0.2129 0.3516 0.1576; neighbours 2 Si at 1.64 Å, 2 Cs at 3.33–3.42 Å
O ×4 at 0.2306 0.6564 0.4471; neighbours 1 Si at 1.66 Å, 2 Al at 1.84–1.89 Å
O ×4 at 0.7726 0.6614 0.0519; neighbours 1 Si at 1.60 Å, 2 Al at 1.86–1.98 Å
O ×4 at 0.5346 0.5387 0.4718; neighbours 1 O at 1.57 Å, 2 Al at 1.84 Å
O ×4 at 0.4773 0.5399 0.0339; neighbours 1 O at 1.57 Å, 2 Al at 1.89 Å
O ×4 at 0.9341 0.5467 0.4523; neighbours 3 Al at 1.74–1.82 Å
O ×4 at 0.0755 0.5557 0.0527; neighbours 1 Si at 1.59 Å, 2 Al at 1.87–2.00 Å
Volume 255.7 Å³ per formula unit, formation energy -3.048 eV/atom

### Li4Co2MnO7
Space group P1 (No. 1), 28 atoms in the conventional cell
Cell: a = 5.700 Å, b = 6.335 Å, c = 7.419 Å, α = 114.53 °, β = 100.70 °, γ = 104.13 °
Li ×1 at 0.0700 0.5514 0.7033; neighbours 6 O at 2.00–2.19 Å
Li ×1 at 0.6519 0.1386 0.4282; neighbours 6 O at 2.05–2.16 Å
Li ×1 at 0.9296 0.4311 0.2906; neighbours 6 O at 1.97–2.12 Å
Li ×1 at 0.5022 0.0062 0.0025; neighbours 6 O at 1.98–2.11 Å
Li ×1 at 0.7855 0.2828 0.8522; neighbours 6 O at 1.97–2.13 Å
Li ×1 at 0.3460 0.8628 0.5649; neighbours 6 O at 2.03–2.19 Å
Li ×1 at 0.2148 0.7265 0.1582; neighbours 6 O at 2.01–2.19 Å
Li ×1 at 0.1378 0.1375 0.4300; neighbours 6 O at 1.98–2.06 Å
Mn ×1 at 0.0049 0.0045 0.0078; neighbours 6 O at 1.85–1.95 Å
Mn ×1 at 0.5627 0.5637 0.7082; neighbours 6 O at 1.84–1.98 Å
Co ×1 at 0.7168 0.7157 0.1442; neighbours 6 O at 1.89–1.96 Å
Co ×1 at 0.2840 0.2857 0.8550; neighbours 6 O at 1.89–1.94 Å
Co ×1 at 0.8588 0.8589 0.5701; neighbours 6 O at 1.89–1.96 Å
Co ×1 at 0.4285 0.4282 0.2861; neighbours 6 O at 1.91–1.92 Å
O ×1 at 0.8825 0.6599 0.9314; neighbours 2 Mn at 1.91–1.98 Å, 1 Co at 1.94 Å, 3 Li at 2.10–2.13 Å
O ×1 at 0.4659 0.2386 0.6581; neighbours 1 Mn at 1.85 Å, 1 Co at 1.91 Å, 4 Li at 1.98–2.13 Å
O ×1 at 0.7319 0.5096 0.5034; neighbours 1 Mn at 1.91 Å, 2 Co at 1.92–1.96 Å, 3 Li at 2.07 Å
O ×1 at 0.3097 0.0808 0.2028; neighbours 1 Mn at 1.85 Å, 1 Co at 1.92 Å, 4 Li at 1.98–2.16 Å
~~~

[Task]
Starting at the line with "5.700 Å,", write out the rest of the lines above.

[Answer]
Cell: a = 5.700 Å, b = 6.335 Å, c = 7.419 Å, α = 114.53 °, β = 100.70 °, γ = 104.13 °
Li ×1 at 0.0700 0.5514 0.7033; neighbours 6 O at 2.00–2.19 Å
Li ×1 at 0.6519 0.1386 0.4282; neighbours 6 O at 2.05–2.16 Å
Li ×1 at 0.9296 0.4311 0.2906; neighbours 6 O at 1.97–2.12 Å
Li ×1 at 0.5022 0.0062 0.0025; neighbours 6 O at 1.98–2.11 Å
Li ×1 at 0.7855 0.2828 0.8522; neighbours 6 O at 1.97–2.13 Å
Li ×1 at 0.3460 0.8628 0.5649; neighbours 6 O at 2.03–2.19 Å
Li ×1 at 0.2148 0.7265 0.1582; neighbours 6 O at 2.01–2.19 Å
Li ×1 at 0.1378 0.1375 0.4300; neighbours 6 O at 1.98–2.06 Å
Mn ×1 at 0.0049 0.0045 0.0078; neighbours 6 O at 1.85–1.95 Å
Mn ×1 at 0.5627 0.5637 0.7082; neighbours 6 O at 1.84–1.98 Å
Co ×1 at 0.7168 0.7157 0.1442; neighbours 6 O at 1.89–1.96 Å
Co ×1 at 0.2840 0.2857 0.8550; neighbours 6 O at 1.89–1.94 Å
Co ×1 at 0.8588 0.8589 0.5701; neighbours 6 O at 1.89–1.96 Å
Co ×1 at 0.4285 0.4282 0.2861; neighbours 6 O at 1.91–1.92 Å
O ×1 at 0.8825 0.6599 0.9314; neighbours 2 Mn at 1.91–1.98 Å, 1 Co at 1.94 Å, 3 Li at 2.10–2.13 Å
O ×1 at 0.4659 0.2386 0.6581; neighbours 1 Mn at 1.85 Å, 1 Co at 1.91 Å, 4 Li at 1.98–2.13 Å
O ×1 at 0.7319 0.5096 0.5034; neighbours 1 Mn at 1.91 Å, 2 Co at 1.92–1.96 Å, 3 Li at 2.07 Å
O ×1 at 0.3097 0.0808 0.2028; neighbours 1 Mn at 1.85 Å, 1 Co at 1.92 Å, 4 Li at 1.98–2.16 Å